7 Tips for Using the Form 1+
Use a lever to detach models from the Form 1+ build platform
When you print items on the Form 1+ using support material, which you likely do for the vast majority of prints, the PreForm software automatically generates support structures, including a kind of raft below the model. The raft is a slab of plastic out of which the thin support structures sprout. PreForm automatically places little lifting tabs around the periphery of the raft to give you a place to grab on to and lift the raft off the build platform.
Formlabs, in its documentation, recommends using the metal scraper included with the Form Finish Kit for prying the part off the build platform. I find that is doesn’t work terribly well though. The metal scraper, since it is just a flat sheet of metal, doesn’t give you any mechanical advantage. It can be quite difficult to wiggle and pry your way under the raft using the metal scraper. Plus, it is very difficult to avoid scratching the build platform with the metal scraper, this reduces the life of your build platform (which costs $99 to replace).
So, instead of using the metal scraper to pry your parts off the Form 1+ build platform, I find it is much better to use a lever. Specifically, I like to use the angled tweezers, which are also included with the Form 1+. Simply, and carefully, place the tip of the tweezers under one of the lifting tabs on the raft. Then, gently lever up the part. This way, the tweezers act as a lever, which gives you much better mechanical advantage. Furthermore, since you will not need to scrape along the build platform, this method reduces wear on the build platform.
For larger parts, you can use the tweezers and metal scraper in tandem. First lever up one side of the raft with the tweezers. Then carefully place the scraper under the part, and lever up to finish the job.
To further decrease the risk of damaging your build platform during part removal, take two 1-inch pieces of 2mm shrink tubing, slip it over the ends of your tweezers, leaving only the tips of the tweezers exposed, and then use a source of heat to shrink down the tubing. The goal here is to apply a nice rubber coating to the tweezers so there is no metal-on-metal contact to scratch the build platform, which is certainly an improvement over the metal scraper included with the Form Finish Kit.
Don’t Rinse your Parts in Water
This tip is a simple one. After the Form 1+ finishes a print, the piece needs to be cleaned. The Form Finish Kit is used to get all of the excess resin off a model after it is done printing, and remove all the support structures. In order to remove the excess resin, printed parts are soaked in a isopropyl alcohol bath for about 15 to 20 minutes. Finally, the part needs to be placed under UV light (either from sunlight, certain kinds of room light, or a UV curing box of some kind).
After you take your 3D printed part out of the alcohol bath, don’t rinse it off with water. For some reason that I have yet to figure out, rinsing parts in water often times leaves a kind of white residue on the part. I find that is is better just to let the piece air dry after its alcohol bath. The alcohol is volatile and will evaporate off your part, especially considering you will be placing it under some kind of fairly intense light for curing. By the time your part is done curing, it will be nice and clean and dry.
In fact, this brings up another reason not to rinse your part in water. The alcohol will evaporate very quickly and leave your part nice and dry, whereas water takes much longer to evaporate.
Invest in a Loupe
The Form 1+ is capable of printing extremely fine details in parts. In fact, the Form 1+ is capable of printing such fine details that it can sometimes be difficult to see well enough with the naked eye to clean up the models after printing. It can be difficult, for example, to scrape out little flecks of plastic of remnants of support material from tiny little crevices in certain types of models, like artistic models. Take a look at the print below. It is absolutely tiny, I think it is a good example to just how great the Form 1+’s fine detail performance is. But, it was also very difficult to clean, for example, the tiny cracks between the toes, fingers, and around the face.
A loupe is a little magnifying device that you can use to give your eyesight a little boost when cleaning parts. It can be really useful for making sure you clean all the hard-to-reach areas.
Take a look at the model’s left arm. You can see there are a few little scraps of plastic. These little bit of plastic are absolutely tiny, about one tenth of a millimeter across. They are very difficult to see with the naked eye. So, while I was cleaning this part, I used a loupe to get a better view of the area so I could clean it up.

I was able to use a loupe to help me clean up difficult areas of the model. Next I’m going to work on her right hand.
Print in Batches When Possible
On the the downsides to using the Form 1+ is that it is not the fastest 3D printer. This is partially down to the fact that the Form 1+ has exceptional print resolution, meaning that even smaller prints are made from many, many, many layers. But the limiting factor the Form 1+’s printing speed is not the speed with which it completes each layer. The Form 1+ is actually quite fast at building individual layers. The slowest part of the printing process is the “peeling” operation the Form 1+ does to separate each layer from the bottom of the resin tank.
Now, the Form 1+ will only do one peeling operation per layer of the part, no matter how large the layer size is. Therefore, if you have multiple parts to print, you can save time by printing them all at once, rather than one at a time because you will need to do fewer peeling operations overall.
Take for example the model below, which is a part I was prototyping for the Vee pentapod robot. The part, pictured on the left, takes about an hour to print individually. But a set of three, as in the picture on the right, only takes about 1 hour, 45 minutes to print. So right there, I’ve already saved myself over an hour.
Build Yourself a Curing Box
You might have noticed that, after removing a print from the Form 1+ and washing it off in IPA, the model still feels a bit soft, even sticky. That is because parts printed on the Form 1+ require additional curing time for the material to solidify fully. You can cure parts by exposing them to ultraviolet light (of a wavelength around 400-405nm). The easiest way to cure parts is just to put them in direct sunlight for 30 minutes to an hour.
But what if you are doing your printing in the evening when the sun is not shining? What if it is cloudy or raining? Formlabs says its resin can cure under room lighting, but, in fact, most types of room lights emit very little UV. Most incandescent lights have a phosphor coating on the inside of the bulb which blocks UV. The same goes for long florescent tubes. LED lights emit virtually zero UV. Sometimes compact fluorescent bulbs can emit some UV due to cracks in the phosphor coating. In general though, room lighting doesn’t hold a candle (haha) to the amount of UV emitted by the sun. Think about it, can you get a sunburn from your room lighting? No.
So, if you are going to be doing some printing in the evening or in bad weather, which I think is fairly common if you do 3D printing as a hobby and work full time, it can be extremely useful to build a curing box.
There are many different designs online that you can find easily with a Google search.
Repeatability Can be a Problem
The accuracy and repeatability of the Form 1+ is fairly incredible. Even after using the Form 1+ for several months, I never cease to be amazed by the printer’s reliability. The Form 1+ can print out the same model a dozen times and every single part will be exactly the same.
However, this unimpeachable repeatability can be a blessing and a curse. When I was in the process of starting up my Hub on 3D Hubs, I was printing some example parts to show the difference between the 0.1mm and 0.025mm layer heights on the Form 1+. Specifically, I was printing the Sunbathing model, which I think does a good job illustrating the capabilities of the Form 1+.
On my first attempt at printing the model with a layer height of 0.025mm I encountered a printing defect though. The models’s face and left hand stuck to the resin tank and ruined the print. It is a bit gruesome. I figured that the print just failed due to some random error in the printing process, so I moved the model to a different part of the build platform and tried the print again.
I was disappointed, but also amazed, to find that, after a six-hour print time, the second print failed in exactly the same way as the first print. Fortunately I had the forethought to label the prints so I could tell which was the first and which was the second because the models are indistinguishable.
So the lesson here is that the Form 1+ really does not have random print defects like other 3D printers. If you have a botched print, do not simply try the print again because it will fail exactly the way it did the first time.
Instead, you should learn from the printing error and make changes to your print, like re-configuring support structures or reorienting the model, in order to avoid repeating the same error.
Maintenance, maintenance, maintenance
Pasted in at this point: numbers from a calculation
____________
K2CuInQ6, Q = F, Cl and Br, space group Fm-3m (No. 225) (calculated, ±3 kJ/mol per atom)

| compound | a (Å) | shortest distance from Q (Å) | formation energy from the elements (kJ/mol) |
| --- | --- | --- | --- |
| K2CuInF6 | 8.483 | 2.05 | -2488 |
| K2CuInCl6 | 9.968 | 2.49 | -1537 |
| K2CuInBr6 | 10.548 | 2.63 | -1207 |


G2CuScF6, G = Na, K and Rb, space group Fm-3m (No. 225) (±0.03 eV per atom)

| compound | a (Å) | volume per formula unit (Å³) | G–F distance (Å) | formation energy from the elements (eV per formula unit) |
| --- | --- | --- | --- | --- |
| Na2CuScF6 | 8.291 | 142.5 | 2.93 | -30.19 |
| K2CuScF6 | 8.396 | 148.0 | 2.97 | -31.89 |
| Rb2CuScF6 | 8.501 | 153.6 | 3.01 | -32.08 |


K2T2O3, T = Ge, Sn and Pb, space group I2_13 (No. 199)

| compound | a (Å) | volume per formula unit (Å³) | energy of formation (eV per formula unit) |
| --- | --- | --- | --- |
| K2Ge2O3 | 7.950 | 125.6 | -11.73 |
| K2Sn2O3 | 8.278 | 141.8 | -11.57 |
| K2Pb2O3 | 8.340 | 145.0 | -9.64 |
____________
The page goes on here.
If there is one “secret” to getting the most out of your Form1+, it’s performing regular maintenance. The Form1+ is a great machine, but one of the drawbacks is that you will need to be diligent about maintenance in order to keep the printer working its best. There are basically two main systems you will need to perform regular maintenance on: the resin tank, and the optical path.
First, it is important to clean your resin tank on a regular basis. With every print there is the possibility that small bits of semi-cured resin will end up floating around the resin tank. These tiny pieces of “jelly” can interfere with the laser beam and cause print defects. If too much jelly accumulates inside the resin tank, it can even interfere with the laser enough to cause print failures. Formlabs has a number of nice tutorials for performing maintenance on the Form1+, including one for sifting jelly out of the resin.
The second system you will need to maintain is the optical path. Inside the Form1+ there is a laser emitter, as you probably know. The laser beam bounces off four mirrors and then passes through the bottom of the resin tank before shining into the resin to form your object. The laser first bounces off the x-axis galvanometer, then the y-axis galvanometer, then the small mirror, the large mirror, and finally it passes though the PDMS layer on the bottom of the resin tank. You can really only clean the last two parts of the optical path, the large mirror and the bottom of the resin tank.
You may need to clean the bottom of the resin tank from time to time. The bottom of the resin tank can sometimes get contaminated with dust, smudges, fingerprints, or other debris that can again interfere with the laser. Formlabs recommends using a plastic cleaning product called Novus 1 to clean the bottom of the resin tank. Formlabs has a good tutorial for cleaning the resin tank as well.
You may also need to clean the large mirror occasionally. Over time, the large mirror can and will attract dust. This is actually a worse problem than I think many Form1+ owners realize. Dust on the large mirror can severely interfere with the path of the laser, causing bad print defects and outright print failures. For a while, I was having trouble with print defects on my Form1+ when I did not realize my large mirror was dusty. In the image on the left below, you can see large sheets of cured resin hanging off the part. This print defect is called “ragging” because it looks like rags hanging off the model. The image on the right shows how much better my print quality got after I gave the large mirror a good cleaning.
One problem with performing maintenance on the large mirror is that it can be tricky to know when it gets dusty. When you shine a light straight down into the printer onto the large mirror, the mirror will often look very clean, even when it is dusty. To reveal dust on the large mirror, it is critical to shine the light onto the large mirror at a shallow angle. Shining light onto the mirror at a low angle is the only way to reveal that it is dusty. To clean the large mirror, it is very important to only use products made to clean sensitive optical components. It is of particular importance that you use a lint-free cleaning product, otherwise you will just be depositing more dust as you try to clean. Formlabs recommends using PEC-PADS to clean the large mirror. Check out the Formlabs tutorial on cleaning the large mirror for more detail.
There is a chance that you will need to clean the other three mirrors at some point: the two galvometer mirrors, and the rear mirror. If you think your rear three mirrors are in need of cleaning, you will need to consult Formlabs support about it. It is wise never to take apart your Form1+ without asking Formlabs support first, otherwise you could violate your warranty. Plus, if Formlabs gives you the green light to clean your rear three mirrors, they will supply you with comprehensive and easy-to-understand instructions to do so.